Dr. Abdelhakim KEBICHE 

(UFAS, Sétif 1, Algérie).

Thematic 1 

Urban mobility

- Le tramway à l'épreuve des mobilités dans les villes algériennes et du bassin méditerranéen, coordonné par Chantal Chanson-Jabeur et Abdelhakim Kebiche, Cahiers Géographiques de l'Ouest n° 12-13, laboratoire EGEAT, 2017.
- Tramway de Sétif : une opportunité d'articuler urbanisation et mobilité pour un « projet de ville », Cahiers Géographiques de l'Ouest n° 12-13, laboratoire EGEAT, 2017.

Next comes a table of results. The article continues afterwards.
____________
# Calculated bond strengths of CSc1cccc(NCC2(C)CCCCC(P(C)C)C2)c1 (isolated molecules, 298.15 K, ±0.7 kcal/mol)

{"bond": "C-S", "radicals_formed": "[CH3] + CP(C)C1CCCCC(C)(CNc2cccc([S])c2)C1", "bond_dissociation_enthalpy_kcal_per_mol": 67.5}
{"bond": "C-S", "radicals_formed": "C[S] + CP(C)C1CCCCC(C)(CNc2c[c]ccc2)C1", "bond_dissociation_enthalpy_kcal_per_mol": 86.8}
{"bond": "C-N", "radicals_formed": "CSc1c[c]ccc1 + CP(C)C1CCCCC(C)(C[NH])C1", "bond_dissociation_enthalpy_kcal_per_mol": 100.4}
{"bond": "C-N", "radicals_formed": "CSc1cccc([NH])c1 + [CH2]C1(C)CCCCC(P(C)C)C1", "bond_dissociation_enthalpy_kcal_per_mol": 73.6}
{"bond": "C-C", "radicals_formed": "[CH2]Nc1cccc(SC)c1 + C[C]1CCCCC(P(C)C)C1", "bond_dissociation_enthalpy_kcal_per_mol": 76.9}
{"bond": "C-C", "radicals_formed": "CSc1cccc(NC[C]2CCCCC(P(C)C)C2)c1 + [CH3]", "bond_dissociation_enthalpy_kcal_per_mol": 81.1}
{"bond": "C-P", "radicals_formed": "CSc1cccc(NCC2(C)C[CH]CCCC2)c1 + C[P]C", "bond_dissociation_enthalpy_kcal_per_mol": 68.6}
{"bond": "C-P", "radicals_formed": "C[P]C1CCCCC(C)(CNc2cccc(SC)c2)C1 + [CH3]", "bond_dissociation_enthalpy_kcal_per_mol": 75.1}
{"bond": "C-H", "radicals_formed": "[CH2]Sc1cccc(NCC2(C)CCCCC(P(C)C)C2)c1 + [H]", "bond_dissociation_enthalpy_kcal_per_mol": 94.1}
{"bond": "C-H", "radicals_formed": "CSc1[c]ccc(NCC2(C)CCCCC(P(C)C)C2)c1 + [H]", "bond_dissociation_enthalpy_kcal_per_mol": 113.6}
{"bond": "C-H", "radicals_formed": "CSc1c[c]cc(NCC2(C)CCCCC(P(C)C)C2)c1 + [H]", "bond_dissociation_enthalpy_kcal_per_mol": 112.2}
{"bond": "C-H", "radicals_formed": "CSc1cc[c]c(NCC2(C)CCCCC(P(C)C)C2)c1 + [H]", "bond_dissociation_enthalpy_kcal_per_mol": 113.2}
{"bond": "N-H", "radicals_formed": "CSc1cccc([N]CC2(C)CCCCC(P(C)C)C2)c1 + [H]", "bond_dissociation_enthalpy_kcal_per_mol": 87.3}
{"bond": "C-H", "radicals_formed": "CSc1cccc(N[CH]C2(C)CCCCC(P(C)C)C2)c1 + [H]", "bond_dissociation_enthalpy_kcal_per_mol": 91.6}
{"bond": "C-H", "radicals_formed": "[CH2]C1(CNc2cccc(SC)c2)CCCCC(P(C)C)C1 + [H]", "bond_dissociation_enthalpy_kcal_per_mol": 101.2}
{"bond": "C-H", "radicals_formed": "CSc1cccc(NCC2(C)[CH]CCCC(P(C)C)C2)c1 + [H]", "bond_dissociation_enthalpy_kcal_per_mol": 97.9}
{"bond": "C-H", "radicals_formed": "CSc1cccc(NCC2(C)C[CH]CCC(P(C)C)C2)c1 + [H]", "bond_dissociation_enthalpy_kcal_per_mol": 97.5}
{"bond": "C-H", "radicals_formed": "CSc1cccc(NCC2(C)CC[CH]CC(P(C)C)C2)c1 + [H]", "bond_dissociation_enthalpy_kcal_per_mol": 97.7}
{"bond": "C-H", "radicals_formed": "CSc1cccc(NCC2(C)CCC[CH]C(P(C)C)C2)c1 + [H]", "bond_dissociation_enthalpy_kcal_per_mol": 93.3}
{"bond": "C-H", "radicals_formed": "CSc1cccc(NCC2(C)CCCC[C](P(C)C)C2)c1 + [H]", "bond_dissociation_enthalpy_kcal_per_mol": 90.9}
{"bond": "C-H", "radicals_formed": "[CH2]P(C)C1CCCCC(C)(CNc2cccc(SC)c2)C1 + [H]", "bond_dissociation_enthalpy_kcal_per_mol": 96.3}
{"bond": "C-H", "radicals_formed": "CSc1cccc(NCC2(C)[CH]C(P(C)C)CCCC2)c1 + [H]", "bond_dissociation_enthalpy_kcal_per_mol": 95.2}
{"bond": "C-H", "radicals_formed": "CSc1[c]c(NCC2(C)CCCCC(P(C)C)C2)ccc1 + [H]", "bond_dissociation_enthalpy_kcal_per_mol": 111.2}

-----

Computed tautomeric equilibria (isolated molecules, 298.15 K, machine-learned potential, ±0.4 kcal/mol):

tautomer A,tautomer B,ΔH (A to B) (kcal/mol),ΔG (A to B) (kcal/mol),B at equilibrium (%)
N=CC(O)C(O)OCF,NCC(O)C(=O)OCF,-15.8,-16.4,>99
NCC(O)=C(O)OCF,NCC(O)C(=O)OCF,-21.1,-21.4,>99
NCC(=O)C(O)OCF,NCC(O)C(=O)OCF,-10.8,-10.3,>99
NC=C(O)C(O)OCF,NCC(O)C(=O)OCF,-18.8,-18.8,>99
____________

- Le tramway, réflexions sur des expériences méditerranéennes au miroir du projet de Sétif, in : Villes et métropoles algériennes, Cahiers du GREMAMO, n°22, L'Harmattan, 2015, 288p.

 Pr. Javier

MARTIN-VIDE (University of Barcelona, Spain).

Thematic 2

Climate change in the western Mediterranean.


  Doctor of Geography and History (1982) and a degree in Mathematical Sciences (1977). Professor of Physical Geography at the University of Barcelona. Member of the Royal Academy of Sciences and Arts of Barcelona and corresponding member of the Royal Academy for Overseas Sciences (Belgium) and of the Academia Malagueña de Ciencias.Specialist in probabilistic analyses of precipitation, climatologías sinóptica y urbana y cambio climático. He has participated in the projects ADVICE and IMPROVE (ancient climate series), ESPON-Climate (effects of climate change) and COST-733 (synoptic classifications). His contributions include the Concentration Index and the Western Mediterranean Oscillation. He has directed 30 doctoral theses. President of the Spanish Association of Climatology (1999-2004) and the Association of Spanish Geographers (2009-2013). Coordinator of the Grup d'Experts in Canvi Climàtic in Catalonia (2012-today) and of the Metropolitan Observatory of Climate Change (METROBS, AMB). Director of the Climatology Group (UB) since its establishment and of the Water Research Institute (Idra) (2015-today).

He has published 26 books and some 300 articles. He is on the editorial board of 15 journals, including the International Journal of Climatology. He has been reviewer of the 4th and 5th IPCC.
He has received the Serra d'Or Awards (2004 and 2019), ATLAS (2004) and ACCA (2008), and the UB Award (2017) for the best research dissemination activities (2017).

Next comes calculated results. The article continues afterwards.
+++
Computed bonds broken and formed (gas phase, 298.15 K, bond dissociation enthalpies in kJ/mol, machine-learned potential, ±2 kJ/mol)

CC(=O)CC1CC(=O)N1 + hydrogen bromide (Br) → bromomethane (CBr) + O=CCC1CC(=O)N1: ΔH 53.5 kJ/mol
  broken: C-C in CC(=O)CC1CC(=O)N1 359.3, Br-H in hydrogen bromide (Br) 364.7
  formed: C-Br in bromomethane (CBr) 293.5, C-H in O=CCC1CC(=O)N1 377.0
+++


Pr. Ana CAMARASA BELMONTE (University of Valencia, Spain)

Thematic 3 Mediterranean hydrology


  Professor of Physical Geography at the University of Valencia and expert on floods on Mediterranean wadi. Defended her doctoral thesis at the University of Valencia in 1991 and worked as a hydrologist at the SAIH-Júcar Basin Process Center (1992-1994), where he participated in the development of a model for flood forecasting and in the real-time operation of the PREVIMET programme. Between 1994 and 2001 she worked as a full professor at the University of Alcalá, where she continued her research work, participating in numerous projects that addressed natural hazards, both from the applied and theoretical point of view. During this period he spent research stays in different countries: England (University of Salford); Mexico (UAEM); Argentina (University of Rio Cuarto) and Chile (PUC).

In 2002, she returned as a full professor to the University of Valencia, where she directed several projects related to flood risk. In 2012 he joined the body of professors of Physical Geography. Since then he has focused his research on the specificity of Mediterranean hydrology, as well as on the issues of danger, vulnerability and risk in semi-arid basins. He has also directed several contracts with the Valencian Agency for Safety and Emergency Response, aimed at studying extreme events, risk mapping and 112 CV calls (for incidences caused by rainfall episodes).

Pr.Adil SALHI (Abdelmalek Essaadi University of Tétouan, Morocco).

Thematic 4  Hydroclimatic risks in the Maghreb, perception and social resilience

 Degree in Geology 2002 (Department of Geology, Abdelmalek Essaadi University, Tetouan), DESA in Sedimentary Environments and Natural Resources (Department of Geology) 2002 to 2004, Master in Water Engineering (Higher Polytechnic School 2004 to 2006) University of Seville: Seville, Andalusia. DEA in Earth Sciences (Faculty of Earth Sciences 2005 to 2007) University of Barcelona: Barcelona, Catalonia, Doctorate in Géologie (Géologie) 2004 to 2008, University of Barcelona / Abdelmalek Essaadi University, Tetouan: Barcelona / Tétouan. Expert Advisor (Technical Studies) 2010-03 to 2014-02, ATECEMA (Technical and Environmental Assistance of Morocco): Tetouan, University Professor (Department of Geography) 2009-01 to present, Head (Geo-Development Research Team), 2013-12 to present. Coordinator (Laboratoire de Géomorphologie), 2015-01 to present. Abdelmalek Essaadi University, Tetouan, AUF Best Scientist 2019. International Expert. Full Professor and Head of the 'Geography and Development Research Group' (Abdelmalek Essaadi University, Morocco). Making research on Geography, Environment and Hydroclimatic risks. Working on several R&D international projects.


Pr. Jose DAMIÁN RUIZ-SINOGA (University of Malaga, Spain).

Thematic 5 

Land degradation as an indicator of Global Change

  full Professor of physical geography. University of Malaga. Researcher head of research group "Physics geography and territory". Research Topics: Soil-water-plant relationships at different scales; Processes of desertification and soil degradation in Mediterranean environments; Water erosion; Impact of global warming in the South of Spain. Extreme events. He has research experience on water issues in international cooperation projects in Cuba (University of Havana) and in Mexico (University of Tamaulipas). Other research projects deal with rainfall-induced erosion processes; soil infiltration, the role of human and socio-economic aspects in the integral management of watersheds and the incidence of the EU directive of abandonment of crops on soil degradation processes.  He is involved in more than 130 papers.

Pr. Marta MARTÍNEZ ARNÁIZ (University of Burgos, Spain).

Thematic 6

Geography, Landscape and Heritage.

 Professor of Regional Geographic Analysis in the Department of History, Geography and Communication of the University of Burgos. His research focuses on the analysis of the socioeconomic dynamics of rural areas in demographic recession and, more specifically, in mountain and disadvantaged areas, this being the central theme of his doctoral thesis, a regional geography study on the north-western sector of the province of Las Loras y de la Paramera de la Lora. In close connection with the integral vision of the space, other works and research projects in which it participates are involved in the study of rural heritage and agrarian heritage landscapes. Mention should be made of the last two MINECO R & D Research Projects of which he was a member: Paisajes patrimoniales de la España interior septentrional y occidental (2013/2015) y Paisajes culturales de la lista del Patrimonio Mundial. Claves para su identificación y criterios para su gestión (2017/2019).

It also works on heritage issues and their dissemination in relation to tourism within the Multidisciplinary Research Group of the University of Burgos Communication, dissemination and advertising of culture and heritage (CAYPAT), of which it has been a founding member since 2005 and with which it has developed numerous research projects in relation to the study of the territorial heritage and its enhancement.

Pr. Carmen MÍNGUEZ GARCÍA (Complutense University of Madrid, Spain).

Thematic 7

A more sustainable tourism in the Mediterranean.

  Professor Contracted Doctor of the Department of Human Geography of the Complutense University of Madrid. Doctor of Geography, degree in Social and Cultural Anthropology, Master in Cultural Heritage Management from the Complutense University of Madrid and expert in Geographic Information Systems and Remote Sensing. His research has been developed within the research group "Tourism, Heritage and Development" (ref. UCM-93011., participating in numerous research projects and publications on the relations and interdependencies between tourism and historic cities, as well as in the study of the role of tourism in the new processes of urban recovery and, especially in the promotion of cultural heritage and in the functional revitalization of historic centers and monumental areas of cities. In this context, in recent years, Professor Mínguez has worked on the relations between tourism and urbanism in the Royal Sites, the influx and profile of tourists in historic cities (Ávila Tourist Observatory) and on pilgrimage destinations. Currently, he has incorporated into his research into the use of Big (Geo) data (social networks and photo-sharing services) for the study, planning and management of destinations. She has participated in several research projects of competitive calls (Plan Nacional de I+D+i) and in numerous research contracts with institutions such as the municipalities of Ávila, Segovia or Salamanca, the Necropolis of Carmona Archaeological Site or National Heritage. He has taught at different postgraduate degrees in Geography, Architecture and Archaeology, in Spain and Mexico. He is a member of the Association of Spanish Geographers (Grupo de Geografía del Turismo, Ocio y Recreación) and the Spanish Association of Heritage Managers.

Pr. Joan JOFRE (University of Barcelona, Spain)

Thematic 8
Microbial quality of wastewater.

  Professor Joan Jofre, member of the Research Group Microbiologia d'Aigües Relacionada amb la Salut (Health-related Water Microbiology, MARS) of the UB, is the new president of the Royal Academy of Sciences and Arts of Barcelona (RACAB), an institution with more than 250 years of history in the promotion of scientific and technological knowledge in the city.

Joan Jofre is an expert on the study of the presence and persistence of pathogenic microorganisms of faecal-oral route transmissions and their indicators in water, and is one of the promoters of Bluephage, a new spin-off by the University of Barcelona which aims to provide -with bacteriophages- with better tools for the analysis of the water microbiological quality. Author of more than two-hundred publications in high-impact scientific journals, he presided over the Group Microbiologia d'Aigües Relacionada amb la Salut (health-related water microbiology) -which belongs to the International Water Association (IWA) and the Work Group of the International Organization for Standarization (ISO), working on the standardization of microbiological methods applied to water microbiological analysis. Member of the American Academy of Microbiology (United States), among other entities, he received the Narcis Monturiol Medal for scientific and technological merit by the Generalitat de Catalunya (1997)

Pr. Manuel  

JAIME BAEZA (University of Alicante, Spain).

Thematic 9 

The problem of forest fires in the mediterranean region.

 Manuel Jaime Baeza develops his research as a senior associate researcher at the CEAM since 2017. His research focuses on the study of the dynamics of the Mediterranean vegetation after wildfire, the ecology of species with high risk of fire and the development of fuel elimination techniques to reduce the risk of fire. He has participated in more than 40 research projects in this field between national and international projects of which 5 have been financed by the European Commission. Of these investigations he is the author of more than 50 publications, of which 35 are published in specialized international magazines and books


Pr. Chaouki

BENABBAS (University of Constantine 3, Algeria)
Thematic 10  Integrating natural hazards into management plans.

  Professor, PhD in Geology; Mineralogy, University of Moscou"Lomonossov", Vice-Rector of external relations, of cooperation, animation, communication and scientific manifestations; Member of the scientific council of the university  (UC3); Member of the scientific council of the Polytechnic school Constantine ; Expert at the CRUEST; Coordinator of the project: Yebda (ERASMUS+ Strengthening of relations between higher education and the wider economic and social environment: 2017-2020); Coordinator of the project: MEHmed (Mediterranean environmental change management, Project Number: 598826-EPP-1-2018-1-ES-EPPKA2-CBHE-JP) ; Finalized Research Projects (15); International scientific production (72); Published educational works: 3.